Data.
<<<
# Crystal structures (computed, from a machine-learned potential, ±5 kJ/mol per atom)

PrEuZn2
Space group Fm-3m (No. 225), 16 atoms in the conventional cell
Cell: a = 7.418 Å
Pr ×4 at 0.0000 0.5000 0.0000
Eu ×4 at 0.0000 0.0000 0.0000
Zn ×8 at 0.2500 0.7500 0.2500
Volume 102.1 Å³ per formula unit, formation energy -101 kJ/mol
Same arrangement of atoms: PuAu2Pb, MgErZn2, NaSrAu2, SmHoTl2

Eu5Pt4
Space group Pnma (No. 62), 36 atoms in the conventional cell
Cell: a = 7.672 Å, b = 15.088 Å, c = 7.938 Å
Eu ×8 at 0.1686 0.8780 0.1730
Eu ×8 at 0.0062 0.9043 0.6782
Eu ×4 at 0.3321 0.7500 0.5103
Pt ×8 at 0.1639 0.0403 0.9701
Pt ×4 at 0.9607 0.7500 0.3905
Pt ×4 at 0.2123 0.7500 0.8662
Volume 229.7 Å³ per formula unit, formation energy -677 kJ/mol

Eu3Pt2
Space group R-3 (No. 148), 45 atoms in the conventional cell
Cell: a = 9.036 Å, c = 17.367 Å
Eu ×3 at 0.0000 0.0000 0.0000
Eu ×6 at 0.0000 0.0000 0.1997
Eu ×18 at 0.9910 0.2512 0.4061
Pt ×18 at 0.6109 0.0212 0.4332
Volume 136.4 Å³ per formula unit, formation energy -363 kJ/mol
Same arrangement of atoms: Ca3Pt2, La3Ir2, Ce3Pt2, Nd3Pt2

Eu5Pt2
Space group C2/c (No. 15), 28 atoms in the conventional cell
Cell: a = 16.638 Å, b = 6.907 Å, c = 7.820 Å, β = 97.32 °
Eu ×8 at 0.0895 0.8903 0.9207
Eu ×8 at 0.2175 0.4203 0.8178
Eu ×4 at 0.5000 0.9255 0.7500
Pt ×8 at 0.1092 0.7114 0.5812
Volume 222.8 Å³ per formula unit, formation energy -406 kJ/mol

EuPtSb
Space group Pnma (No. 62), 12 atoms in the conventional cell
Cell: a = 7.540 Å, b = 4.640 Å, c = 7.842 Å
Eu ×4 at 0.4921 0.2500 0.6938
Sb ×4 at 0.6818 0.7500 0.9107
Pt ×4 at 0.8068 0.7500 0.5863
Volume 68.6 Å³ per formula unit, formation energy -308 kJ/mol

EuPtSi2
Space group Cmcm (No. 63), 16 atoms in the conventional cell
Cell: a = 4.334 Å, b = 16.944 Å, c = 4.131 Å
Eu ×4 at 0.5000 0.3947 0.2500
Si ×4 at 0.0000 0.2478 0.2500
Si ×4 at 0.5000 0.0382 0.2500
Pt ×4 at 0.5000 0.1793 0.2500
Volume 75.8 Å³ per formula unit, formation energy -322 kJ/mol

Eu2Pt3Si5
Space group Ibam (No. 72), 40 atoms in the conventional cell
Cell: a = 9.999 Å, b = 11.596 Å, c = 5.986 Å
Eu ×8 at 0.2668 0.6292 0.0000
Si ×4 at 0.0000 0.0000 0.2500
Si ×8 at 0.0000 0.7297 0.2500
Si ×8 at 0.8500 0.3891 0.5000
Pt ×4 at 0.0000 0.5000 0.7500
Pt ×8 at 0.1120 0.8641 0.0000
Volume 173.5 Å³ per formula unit, formation energy -816 kJ/mol

EuPt2Si2
Space group Fmmm (No. 69), 20 atoms in the conventional cell
Cell: a = 5.674 Å, b = 6.185 Å, c = 10.000 Å
Eu ×4 at 0.0000 0.0000 0.5000
Si ×8 at 0.0000 0.0000 0.8774
Pt ×8 at 0.2500 0.2500 0.7500
Volume 87.7 Å³ per formula unit, formation energy -421 kJ/mol
>>>

Task.
How many lines above contain "Pnma"?

Answer.
2